~~~
Crystal structures (calculated, from a machine-learned potential, ±0.05 eV/atom)

### PrNi12B6
Space group Cmc2_1 (No. 36), 76 atoms in the conventional cell
Cell: a = 9.532 Å, b = 7.364 Å, c = 11.000 Å
Pr ×4 at 0.5000 0.1671 0.5008; neighbours 8 B at 3.03–3.57 Å, 18 Ni at 3.05–3.35 Å
Ni ×4 at 0.5000 0.4330 0.0833; neighbours 3 B at 2.09–2.17 Å, 9 Ni at 2.48–2.60 Å, 1 Pr at 3.08 Å
Ni ×4 at 0.5000 0.2222 0.9009; neighbours 3 B at 2.00–2.06 Å, 9 Ni at 2.48–2.63 Å, 1 Pr at 3.07 Å
Ni ×8 at 0.3681 0.3265 0.2650; neighbours 4 B at 1.99–2.08 Å, 8 Ni at 2.46–2.61 Å, 1 Pr at 3.11 Å
Ni ×8 at 0.1326 0.4875 0.2454; neighbours 3 B at 2.02–2.10 Å, 8 Ni at 2.44–2.67 Å, 2 Pr at 3.18–3.35 Å
Ni ×8 at 0.6920 0.5350 0.4323; neighbours 4 B at 2.02–2.09 Å, 7 Ni at 2.46–2.67 Å, 2 Pr at 3.18–3.35 Å
Ni ×8 at 0.3175 0.1873 0.0629; neighbours 4 B at 2.02–2.11 Å, 7 Ni at 2.48–2.53 Å, 2 Pr at 3.21–3.28 Å
Ni ×8 at 0.6322 0.6578 0.2246; neighbours 3 B at 2.06–2.14 Å, 9 Ni at 2.44–2.61 Å, 1 Pr at 3.05 Å
B ×4 at 0.5000 0.1640 0.1639; neighbours 7 Ni at 2.02–2.17 Å, 1 Pr at 3.03 Å
B ×4 at 0.5000 0.5125 0.3416; neighbours 7 Ni at 2.04–2.09 Å, 1 Pr at 3.09 Å
B ×8 at 0.2845 0.4596 0.1145; neighbours 7 Ni at 2.02–2.11 Å, 1 Pr at 3.13 Å
B ×8 at 0.2067 0.3069 0.3785; neighbours 7 Ni at 1.99–2.14 Å, 2 Pr at 3.27–3.57 Å
Volume 193.0 Å³ per formula unit, formation energy -0.377 eV/atom

---

### CaH4NClO5
Space group Pbca (No. 61), 96 atoms in the conventional cell
Cell: a = 6.582 Å, b = 19.525 Å, c = 8.944 Å
Ca ×8 at 0.0493 0.6546 0.4468; neighbours 7 O at 2.31–2.63 Å, 1 Cl at 2.72 Å
H ×8 at 0.2476 0.5950 0.7148; neighbours 1 O at 0.97 Å
H ×8 at 0.4041 0.5886 0.5862; neighbours 1 O at 0.97 Å
H ×8 at 0.1507 0.5547 0.1987; neighbours 1 O at 0.97 Å
H ×8 at 0.1554 0.5160 0.3501; neighbours 1 O at 0.97 Å
N ×8 at 0.3985 0.7378 0.3479; neighbours 3 O at 1.23–1.26 Å
Cl ×8 at 0.7245 0.5810 0.5447; neighbours 1 Ca at 2.72 Å
O ×8 at 0.3154 0.7481 0.4727; neighbours 1 N at 1.26 Å, 2 Ca at 2.54 Å
O ×8 at 0.5230 0.7790 0.2984; neighbours 1 N at 1.23 Å, 1 Ca at 2.63 Å
O ×8 at 0.3501 0.6844 0.2773; neighbours 1 N at 1.26 Å, 2 Ca at 2.47–2.56 Å
O ×8 at 0.2604 0.5951 0.6067; neighbours 2 H at 0.97 Å, 1 Ca at 2.31 Å
O ×8 at 0.1000 0.5560 0.3003; neighbours 2 H at 0.97 Å, 1 Ca at 2.35 Å
Volume 143.7 Å³ per formula unit, formation energy -1.340 eV/atom

---

### Cs2KBiCl6
Space group Fm-3m (No. 225), 40 atoms in the conventional cell
Cell: a = 11.165 Å
Cs ×8 at 0.7500 0.7500 0.7500; neighbours 12 Cl at 3.95 Å
K ×4 at 0.5000 0.5000 0.5000; neighbours 6 Cl at 2.91 Å
Bi ×4 at 0.5000 0.0000 0.5000; neighbours 6 Cl at 2.67 Å
Cl ×24 at 0.7394 0.0000 0.5000; neighbours 1 Bi at 2.67 Å, 1 K at 2.91 Å, 4 Cs at 3.95 Å
Volume 348.0 Å³ per formula unit, formation energy -1.818 eV/atom

---

### NaNiPrEuO6
Space group P-4n2 (No. 118), 20 atoms in the conventional cell
Cell: a = 5.120 Å, c = 9.447 Å
Na ×2 at 0.0000 0.0000 0.0000; neighbours 6 O at 2.15–2.56 Å
Pr ×2 at 0.5000 0.0000 0.2500; neighbours 8 O at 2.41–2.57 Å
Eu ×2 at 0.0000 0.5000 0.2500; neighbours 8 O at 2.54–2.57 Å
Ni ×2 at 0.0000 0.0000 0.5000; neighbours 6 O at 2.05–2.16 Å
O ×4 at 0.0000 0.0000 0.2710; neighbours 1 Ni at 2.16 Å, 1 Na at 2.56 Å, 2 Pr at 2.57 Å, 2 Eu at 2.57 Å
O ×8 at 0.4046 0.1106 0.0072; neighbours 1 O at 1.50 Å, 1 Ni at 2.05 Å, 1 Na at 2.15 Å, 1 Pr at 2.41 Å, 1 Eu at 2.54 Å
Volume 123.8 Å³ per formula unit, formation energy -2.025 eV/atom

---

### Mn2SbN3
Space group Cmc2_1 (No. 36), 24 atoms in the conventional cell
~~~

Copy the lines before this exactly.

Crystal structures (calculated, from a machine-learned potential, ±0.05 eV/atom)

### PrNi12B6
Space group Cmc2_1 (No. 36), 76 atoms in the conventional cell
Cell: a = 9.532 Å, b = 7.364 Å, c = 11.000 Å
Pr ×4 at 0.5000 0.1671 0.5008; neighbours 8 B at 3.03–3.57 Å, 18 Ni at 3.05–3.35 Å
Ni ×4 at 0.5000 0.4330 0.0833; neighbours 3 B at 2.09–2.17 Å, 9 Ni at 2.48–2.60 Å, 1 Pr at 3.08 Å
Ni ×4 at 0.5000 0.2222 0.9009; neighbours 3 B at 2.00–2.06 Å, 9 Ni at 2.48–2.63 Å, 1 Pr at 3.07 Å
Ni ×8 at 0.3681 0.3265 0.2650; neighbours 4 B at 1.99–2.08 Å, 8 Ni at 2.46–2.61 Å, 1 Pr at 3.11 Å
Ni ×8 at 0.1326 0.4875 0.2454; neighbours 3 B at 2.02–2.10 Å, 8 Ni at 2.44–2.67 Å, 2 Pr at 3.18–3.35 Å
Ni ×8 at 0.6920 0.5350 0.4323; neighbours 4 B at 2.02–2.09 Å, 7 Ni at 2.46–2.67 Å, 2 Pr at 3.18–3.35 Å
Ni ×8 at 0.3175 0.1873 0.0629; neighbours 4 B at 2.02–2.11 Å, 7 Ni at 2.48–2.53 Å, 2 Pr at 3.21–3.28 Å
Ni ×8 at 0.6322 0.6578 0.2246; neighbours 3 B at 2.06–2.14 Å, 9 Ni at 2.44–2.61 Å, 1 Pr at 3.05 Å
B ×4 at 0.5000 0.1640 0.1639; neighbours 7 Ni at 2.02–2.17 Å, 1 Pr at 3.03 Å
B ×4 at 0.5000 0.5125 0.3416; neighbours 7 Ni at 2.04–2.09 Å, 1 Pr at 3.09 Å
B ×8 at 0.2845 0.4596 0.1145; neighbours 7 Ni at 2.02–2.11 Å, 1 Pr at 3.13 Å
B ×8 at 0.2067 0.3069 0.3785; neighbours 7 Ni at 1.99–2.14 Å, 2 Pr at 3.27–3.57 Å
Volume 193.0 Å³ per formula unit, formation energy -0.377 eV/atom

---

### CaH4NClO5
Space group Pbca (No. 61), 96 atoms in the conventional cell
Cell: a = 6.582 Å, b = 19.525 Å, c = 8.944 Å
Ca ×8 at 0.0493 0.6546 0.4468; neighbours 7 O at 2.31–2.63 Å, 1 Cl at 2.72 Å
H ×8 at 0.2476 0.5950 0.7148; neighbours 1 O at 0.97 Å
H ×8 at 0.4041 0.5886 0.5862; neighbours 1 O at 0.97 Å
H ×8 at 0.1507 0.5547 0.1987; neighbours 1 O at 0.97 Å
H ×8 at 0.1554 0.5160 0.3501; neighbours 1 O at 0.97 Å
N ×8 at 0.3985 0.7378 0.3479; neighbours 3 O at 1.23–1.26 Å
Cl ×8 at 0.7245 0.5810 0.5447; neighbours 1 Ca at 2.72 Å
O ×8 at 0.3154 0.7481 0.4727; neighbours 1 N at 1.26 Å, 2 Ca at 2.54 Å
O ×8 at 0.5230 0.7790 0.2984; neighbours 1 N at 1.23 Å, 1 Ca at 2.63 Å
O ×8 at 0.3501 0.6844 0.2773; neighbours 1 N at 1.26 Å, 2 Ca at 2.47–2.56 Å
O ×8 at 0.2604 0.5951 0.6067; neighbours 2 H at 0.97 Å, 1 Ca at 2.31 Å
O ×8 at 0.1000 0.5560 0.3003; neighbours 2 H at 0.97 Å, 1 Ca at 2.35 Å
Volume 143.7 Å³ per formula unit, formation energy -1.340 eV/atom

---

### Cs2KBiCl6
Space group Fm-3m (No. 225), 40 atoms in the conventional cell
Cell: a = 11.165 Å
Cs ×8 at 0.7500 0.7500 0.7500; neighbours 12 Cl at 3.95 Å
K ×4 at 0.5000 0.5000 0.5000; neighbours 6 Cl at 2.91 Å
Bi ×4 at 0.5000 0.0000 0.5000; neighbours 6 Cl at 2.67 Å
Cl ×24 at 0.7394 0.0000 0.5000; neighbours 1 Bi at 2.67 Å, 1 K at 2.91 Å, 4 Cs at 3.95 Å
Volume 348.0 Å³ per formula unit, formation energy -1.818 eV/atom

---

### NaNiPrEuO6
Space group P-4n2 (No. 118), 20 atoms in the conventional cell
Cell: a = 5.120 Å, c = 9.447 Å
Na ×2 at 0.0000 0.0000 0.0000; neighbours 6 O at 2.15–2.56 Å
Pr ×2 at 0.5000 0.0000 0.2500; neighbours 8 O at 2.41–2.57 Å
Eu ×2 at 0.0000 0.5000 0.2500; neighbours 8 O at 2.54–2.57 Å
Ni ×2 at 0.0000 0.0000 0.5000; neighbours 6 O at 2.05–2.16 Å
O ×4 at 0.0000 0.0000 0.2710; neighbours 1 Ni at 2.16 Å, 1 Na at 2.56 Å, 2 Pr at 2.57 Å, 2 Eu at 2.57 Å
O ×8 at 0.4046 0.1106 0.0072; neighbours 1 O at 1.50 Å, 1 Ni at 2.05 Å, 1 Na at 2.15 Å, 1 Pr at 2.41 Å, 1 Eu at 2.54 Å
Volume 123.8 Å³ per formula unit, formation energy -2.025 eV/atom

---

### Mn2SbN3
Space group Cmc2_1 (No. 36), 24 atoms in the conventional cell